[To do]
How many lines further down contain "structure"?

[Input]
# Relaxed crystal structure (computed, machine-learned potential, ±0.03 eV/atom)

MgCuP2O7
Space group P-1 (No. 2), 22 atoms in the conventional cell
Cell: a = 6.089 Å, b = 6.238 Å, c = 7.076 Å, α = 69.36 °, β = 76.43 °, γ = 80.91 °
Mg ×2 at 0.9419 0.2844 0.1970; neighbours 5 O at 1.99–2.07 Å
Cu ×2 at 0.6640 0.0917 0.7783; neighbours 5 O at 1.90–2.40 Å
P ×2 at 0.1604 0.2096 0.7662; neighbours 4 O at 1.50–1.57 Å
P ×2 at 0.6020 0.6396 0.6729; neighbours 4 O at 1.50–1.62 Å
O ×2 at 0.7492 0.6235 0.4548; neighbours 2 P at 1.57–1.62 Å
O ×2 at 0.9920 0.0637 0.7478; neighbours 1 P at 1.53 Å, 1 Cu at 1.94 Å, 1 Mg at 2.06 Å
O ×2 at 0.6295 0.2505 0.3637; neighbours 1 P at 1.50 Å, 1 Mg at 1.99 Å
O ×2 at 0.3916 0.6065 0.1910; neighbours 1 P at 1.50 Å, 1 Cu at 1.94 Å
O ×2 at 0.9507 0.6301 0.1138; neighbours 1 P at 1.51 Å, 2 Mg at 2.03 Å
O ×2 at 0.6508 0.9499 0.1424; neighbours 1 P at 1.50 Å, 2 Cu at 1.90–2.40 Å
O ×2 at 0.2613 0.2143 0.2686; neighbours 1 P at 1.54 Å, 1 Cu at 2.02 Å, 1 Mg at 2.07 Å
Volume 121.8 Å³ per formula unit, formation energy −2.425 eV/atom

-----

# Mixtures of solids and their lowest-energy products at 0 K (computed)

3 RuSe2 + 4 Sm ⟶ 3 Ru + 2 Sm2Se3
Formation energies (eV): RuSe2 −1.684; Sm 0.000; Ru 0.000; Sm2Se3 −10.881.
ΔE = 3×(0.000) + 2×(−10.881) − 3×(−1.684) − 4×(0.000) ≈ −16.71 ± 0.5 eV

PbS2 + 4 Na ⟶ Pb + 2 Na2S
Formation energies (eV): PbS2 −0.92; Na 0.00; Pb 0.00; Na2S −3.85.
ΔE = 1×(0.00) + 2×(−3.85) − 1×(−0.92) − 4×(0.00) = −6.78 ± 0.2 eV

TbCl3 + PCl3: no products of lower energy found

2 RuF3 + 3 Sn ⟶ 2 Ru + 3 SnF2
Formation energies (eV): RuF3 −6.59; Sn 0.00; Ru 0.00; SnF2 −7.07.
ΔE = 2×(0.00) + 3×(−7.07) − 2×(−6.59) − 3×(0.00) = −8.03 ± 0.2 eV

3 WS2 + 4 Pm ⟶ 3 W + 2 Pm2S3
Formation energies (eV): WS2 −2.688; Pm 0.000; W 0.000; Pm2S3 −11.802.
ΔE = 3×(0.000) + 2×(−11.802) − 3×(−2.688) − 4×(0.000) ≈ −15.54 ± 0.4 eV

AlF3 + Cu: no products of lower energy found

3 PbO + 3 Eu ⟶ Eu2O3 + EuPb3
Formation energies (eV): PbO −2.253; Eu 0.000; Eu2O3 −17.277; EuPb3 −2.010.
ΔE = 1×(−17.277) + 1×(−2.010) − 3×(−2.253) − 3×(0.000) ≈ −12.53 ± 0.18 eV

3 TiO2 + 4 Sm ⟶ 3 Ti + 2 Sm2O3
Formation energies (eV): TiO2 −9.833; Sm 0.000; Ti 0.000; Sm2O3 −18.840.
ΔE = 3×(0.000) + 2×(−18.840) − 3×(−9.833) − 4×(0.000) ≈ −8.18 ± 0.3 eV

-----

Crystal structures (computed, from a machine-learned potential, ±0.05 eV/atom)

LuH24C4N4Cl7
Space group Pba2 (No. 32), 80 atoms in the conventional cell
Cell: a = 9.938 Å, b = 12.511 Å, c = 7.529 Å
Lu ×2 at 0.0000 0.0000 0.0122
H ×4 at 0.3564 0.5635 0.6376
H ×4 at 0.6199 0.2023 0.1711
H ×4 at 0.1177 0.4375 0.1301
H ×4 at 0.9654 0.3615 0.1110
H ×4 at 0.7158 0.7815 0.5664
H ×4 at 0.8500 0.9769 0.4292
H ×4 at 0.4362 0.8963 0.8198
H ×4 at 0.2911 0.0321 0.5483
H ×4 at 0.2316 0.6807 0.3395
H ×4 at 0.0649 0.2670 0.8678
H ×4 at 0.7060 0.1627 0.8806
H ×4 at 0.1222 0.2191 0.4628
C ×4 at 0.4257 0.8607 0.0929
C ×4 at 0.7804 0.8200 0.4694
N ×4 at 0.1991 0.0675 0.5239
N ×4 at 0.6042 0.1609 0.9030
Cl ×4 at 0.9198 0.1337 0.7643
Cl ×2 at 0.5000 0.0000 0.5994
Cl ×4 at 0.2733 0.5972 0.9747
Cl ×4 at 0.0910 0.8785 0.2545
Volume 468.0 Å³ per formula unit, formation energy -0.680 eV/atom

---

MgH24C6N12Cl2O12
Space group P2_1/c (No. 14), 114 atoms in the conventional cell
Cell: a = 10.207 Å, b = 7.285 Å, c = 15.653 Å, β = 117.10 °
Mg ×2 at 0.0000 0.5000 0.5000
H ×4 at 0.3357 0.8150 0.7476
H ×4 at 0.2642 0.6192 0.6781
H ×4 at 0.2287 0.0997 0.6835
H ×4 at 0.0716 0.1044 0.5724
H ×4 at 0.3122 0.1148 0.4649

[Result]
2